Archived > 2020 February > 13 Evening > 5

Videos archived from 13 February 2020 Evening

David, mas kinilala pa ng pamilya ni Dana | Love Thy Woman
Kai, nanggigil nang malaman ang pagharang ni Lucy kay Jia | Love Thy Woman
Lucy, nasampal sa kanyang galit si Dana | Love Thy Woman
Adam, ipinagtanggol si Dana kay Lucy | Love Thy Woman
LEGO Duplo Shop and Market Cash Register and LEGO Duplo Car Toys For Kids And Toys
Myytävät Asunnot Alanyassa – Turkki myytävät kohteet
Lucy, inamin ang pagharang sa promosyon ni Jia | Love Thy Woman
David at Dana, nagtalo tungkol sa kanilang mga plano | Love Thy Woman
Jokowi Tutup Pintuk Masuk ISIS Eks Indonesia, Soal HAM Jadi Pro Kontra
Le Capital au XXIe siècle Bande-annonce VO (2020) Justin Pemberton, Thomas Piketty
Sturm der Liebe 3325
Alias El Mexicano Capitulo 43
Everybody Is Awful: T-Shirts Part 2
Chips - 3x19 - Fuori Strada
Gibran dan Purnomo Blusukan sembari Menunggu Hasil Rekomendasi PDI-P
Heroes, Gods and Monsters of the Greek Myths Best Sellers Rank : #1
Alias El Mexicano Capitulo 45
Santanchè- Questo governo usa l-Istituzione del Senato per vendette politiche (1)
Sindh Food Authority raids Liaquatabad Masala factories
Turquie-Syrie : vers une escalade des tensions ?
Le Jardin secret Bande-annonce VF (2020) Colin Firth, Dixie Egerickx
Berater-Affäre: Von der Leyen räumt vor U-Ausschuss Fehler ein
Sturm der Liebe Folge 3325 Am Rande des Wahnsinns
Z Is for Zamboni: A Hockey Alphabet Best Sellers Rank : #3
Walk of Fame : combien les stars payent pour avoir leur étoile
Maulana Saqib Raza mustafi latest Bayan 2020
Estudiantes de La Plata vs Boca Juniors - Torneo Clausura 1991
[Vietsub] Why R U The Series (Vì Yêu Có Phải Không) - Tập 03
Sous les roquettes de Gaza, les usines de "Nutella"
Le tshirt coureur 2020
The article is interrupted here by simulation data:
~~~
# Relaxed crystal structure (computed, ±0.05 eV per atom)

Ta2WRu
Space group Fm-3m (No. 225), 16 atoms in the conventional cell
Cell: a = 6.359 Å
Ta ×8 at 0.7500 0.2500 0.7500
Ru ×4 at 0.5000 0.5000 0.5000
W ×4 at 0.5000 0.5000 0.0000
Volume 64.3 Å³ per formula unit, formation energy −1.21 eV per formula unit
Same arrangement of atoms: Rh2CuGa, Ti2RePt, LiVRh2, LiCu2Si
~~~
Back to the article.
Anh Ba Khía Tập 41 - Ngày 13/2/2020 - Phim Việt Nam THVL1
Les Nuits de Cabiria Bande-annonce VO (2020) Giulietta Masina, François Périer
شخصان مختلفان كلياً القدر يجمعهما معاً وصراع بين الفلوس والمبادىء يحدث بينهما
Couronnes royales aux fruits rouges
Angrezi Medium - Official Trailer _ Irrfan Kareena Radhika _ Dinesh Vijan _ Homi Adajania _ 20 Marc
Spy Ski School (Spy School #4) Best Sellers Rank : #2
Temps forts Vivendi 2019
ام كلثوم
Berater-Affäre: Von der Leyen räumt vor U-Ausschuss Fehler ein
Giovanbattista Fazzolari sull’autorizzazione a procedere nei confronti di Salvin)
Los españoles repatriados por el coronavirus reciben el alta tras la cuarentena
Staff And Parent Chillingham Road Primary Protest!
Gol e caminhão batem em cruzamento no Bairro Parque São Paulo
Si C’Était De L’Amour Bande-annonce VO (2020) Patric Chiha
Avusturya'da yavru kutup ayısı ilk defa görücüye çıktı
CHOPTA - Chandrashila - Srinagar to Chopta - TREK!! - December 2019 - Way to heaven
Debaten legisladores y expertos sobre el 'outsourcing' en México
RIO 2016 Gymnastics "Final Five" Coloring Book for Kids: Simone Biles, Gabby Douglas, Laurie
Estudiantes La Plata vs Rosario Central - Campeonato Metropolitano 1973
About For Books Designing a Concept-Based Curriculum for English Language Arts: Meeting the
Corazón Esmeralda Capítulo 45
Corazón Esmeralda Capítulo 44
La Russa sull’autorizzazione a procedere nei confronti di Salvini (12.02.20)
Corazón Esmeralda Capítulo 43
Sturm der Liebe 3325 folge
Full Version Infinity Gauntlet For Kindle
Fluid Mechanics: Fundamentals and Applications Best Sellers Rank : #4
Parents, Caretakers And Grandparents To Blame For Child Poisonings
Kapıkule’de dev uyuşturucu operasyonu...1 milyon 200 bin adet ecstasy ve 116 kilogram eroin ele geçi
Chips - 3x21 - I Ladri
Alias El Mexicano Capitulo 44
The Spider Weaver: A Legend of Kente Cloth For Kindle
Paulo Sousa : "On doit continuer à grandir par rapport à notre mentalité"
Jai HoTrambak Raj ki || जय हो त्रम्बक राज की ||
Muharrem İnce, Kılıçdaroğlu'yla görüşmek üzere CHP Genel Merkezi'ne geldi
Les élèves maîtrisent les techniques en cuisine et les règles d'hygiène
The Image of Christ Complete
Un diputado del PSOE se lía y confiesa a Susanna Griso los intereses ocultos de Pedro Sánchez en Ven
من نظرة الثانية حلقة 74
Lex, Luisa Angrisani (M5S) - LIS, lingua Italiana Segni (12.02.20)
UMKE ekipleri, 3 aylık bebek için seferber oldu
Cumhurbaşkanı erdoğan, pakistan'da resmi törenle karşılandı -2
Scientific Keys: The Key Muscles of Hatha Yoga Review
Jacques Martin : son fils David évoque le montant de son héritage (Exclu vidéo)
Morelli - Per salvare la poltrona mandano a processo Salvini (12.02.20)
Tommy Kha | One Minute Portrait
Il commissario Maigret e Georges Simenon (Servizio RAI con clip tratte dallo sceneggiato)
Kurti letër Thaçit: Takohemi sot për të bashkërenduar qëndrimet tona rreth politikës së jashtme
The Secret Wisdom of Nature: Trees, Animals, and the Extraordinary Balance of All Living Things ?
Banorët e 12-katëshit në protestë: Pallati s’mund të riparohet - News, Lajme - Vizion Plus
About For Books Stormbreaker (Alex Rider, #1) For Online
مسلسل كرتون هزيم الرعد الحلقة 25 كاملة
Capezzone - Caso Gregoretti, Prescrizione, frenata dell’economia (12.02.20)
Full version Stella's Sephardic Table: Jewish family recipes from the Mediterranean island of
शाहजहांपुर -बीएसएफ में तैनात हवलदार की संदिग्ध परिस्थितियों में मौत
PM Modi की Security में रोजाना 1 करोड़ 62 लाख खर्च, लोग बोल- ये फकीर बड़ा महंगा है | वनइंडिया हिंदी
Casini - Nella valutazione del caso Gregoretti non conta la nostra opinione (12.)
About For Books Selfish Gene, The For Free
Full Version Kimberlites, Orangeites, and Related Rocks Review
About For Books Understanding Voltammetry: Problems and Solutions Review
ArcaniA The Complete Tale #2 Habla con Ivy y Diego - CanalRol 2020
[Read] A+ Guide to Managing and Maintaining Your PC (with Certblaster, 2 Terms (12 Months)
Briziarelli - Questo governo di sinistra tradisce i terremotati (12.02.20)
Estas son las historias del día en #BigBangNews
[Read] Power of the Actor Complete
CHOC : un prêtre affirme que « la p*dophilie ne tue personne »
Ankara'da taksi durağına silahlı saldırı kamerada